== Material ==
=====
**Calculated electron affinities of radicals (gas phase, 298.15 K, ±0.5 kcal/mol)**

radical,anion,electron affinity (kcal/mol)
CSCOCC([NH])=O,CSCOCC([NH-])=O,72.3
=====

== Request ==
Copy the lines above exactly.

== Reply ==
**Calculated electron affinities of radicals (gas phase, 298.15 K, ±0.5 kcal/mol)**

radical,anion,electron affinity (kcal/mol)
CSCOCC([NH])=O,CSCOCC([NH-])=O,72.3

The worldly pleasures we pursue in the course of our lives can vanish in an instant, like dew on the tip of a blade of grass. There is greater satisfaction and lasting bliss to be found in walking the spiritual path and awakening the Buddha within.
Lama Das’ Commentary:
It’s foolish to turn away from the path of awakening merely to fulfill our quest for pleasure. No matter how good something looks, feels, sounds, or tastes, this pleasure will last for little more than a hearbeat. Enlightenment, on the other hand, brings us freedom and bliss.
Am I too easily distracted by “cheap thrills” or am I able to keep my eye on the bigger picture?
Shihan Henderson’s Commentary:
In today’s world we are bombarded with stimuli from every corner trying to distract us into buying the next “cool” thing. We all have experienced the thrill of buying that “cool” thing only to be let down afterwards, our expectations outweighed the benefits of the purchase. But what about other purchases we make in our lives, purchases that are made in place of true spiritual growth. In the example above it is obvious. We purchase a new product, or worse, something that is outright detrimental to us, like: alcohol, drugs or pornography and we try to fulfill a void with them. These so called “pleasures” are deamons in disguise, not so much because they may be illegal or immoral but because they simply block us from progressing spiritually.
Now many people think that spiritual growth should be all warm and fussy, but that just isn’t how it usually happens. Usually we need to overcome something that presents itself in our life as a roadblock. Something that actually blocks our progression down the path. These roadblocks can be overpowering. Some are nusances of behaviour that we must change, while others are habits and addictions that we must overcome.
Often overcoming these bad habits and addictions means accepting the truth that we are not stronger than the force of gravity that pulls us into these behaviours. Once we are mature enough to accept the fact that we can’t do everything on our own, then the ground is set for spiritual growth. Overcoming any obsticle is a form of spiritual growth.
As mentioned, there are many types of obsticles, from the minor distractions of consumerism to the major distractions of the lure of drugs and addictions. How we overcome these distractions is determined on how we look at ourselves, the world we live in and the determination of our life goals or greater purpose. When we can feel deeply inside that we as individuals are better than the obsticles that present themselves we take the first step in putting those forces in their rightful places. The Buddha instructed us to follow the middle road and this means moderation. Overindugence and complete abstenance are not the answers as they build up a relianace, one in a positive way while the other in a negative way.
Having the realization that we are better than the negative habits we have, and understanding that these negative habits should not define who we are for eternity than we can look beyond them. We can start our spiritual journey. In some cases we will require the help of others, perhaps professionals dedicated to helping people in need, in other cases we can overcome behaviours through the discipline of our own will. One must realize that finding outside help is in no way a defeat. Think about a person or a family that perhaps is always in debt and simply can not see the ligth at the end of the tunnel. Something is wrong but they can’t seem to find the answers on their own and so each week, month and year is overshadowed by the omnious cloud of debt preventing them from living a spiritually fulfilled life. Constant financial worry prevents them from growing and can even tear the family apart for good. Reaching out for help in the form of debt restructuring and perhaps even declaring bankruptcy may at the time seem to be a defeat but at the same time may be the first step in being able to turn the corner to a better life. This change wouldn’t have happened if the person or family hadn’t decided not to do the same thing going forward, that is: ignore the fact that a serious problem existed and that healing steps were required.
Debt is the negative consequence of worldly pleasure the same as alcoholism and drug addition, but there are others: laziness, over indulgence in food and/or sex, the list goes on. Of course, no one is perfect and we all are guilty of overindulgence of one type or the other. What we need to do is simply recognize the negative effects that these overindulgences have on us and make a personal declaration to try our best to put them aside and to walk our spiritual path. Our Budo studies can help us with that.
Everyone can change. It is the underlying tenant in Budo studies. Everyone no matter what level they are at can gain a sense of understanding and self mastery through the study of Budo. But unfortunately the pleasures mentioned above, even though they are fleeting they are powerful and they work at knocking us off the road of self-mastery and thus off the spiritual road. So we must be ever diligent to identify when they are at work and when they are having an influence on us. We need to use our Budo training to help ourselves to stay away from these pleasures and reduce their temptation and wasteful effects on our lives. Budo can teach you to kick and punch and gain self mastery in the physical world. But it can also teach you to kick and punch in the psychological world and tame the negative impulses you might have so that you can continue on your spiritual journey. This is the true road of all Budo students and masters.
Budo Self-Examination:
Do any of your “pleasures” or over indulgences get in the way of your Budo studies. Do you find it impossible to get up on a Saturday or Sunday morning to attend your Budo studies because you were out late and were consuming too much food and alcohol? Do you find your attentiveness in class difficult to hold because you are over interested in members of your class of the opposite sex? Do you try to replace your Budo lessons and exercises with fast solutions that aim at teaching something similar in 10 easy lessons? Don’t be fooled by these things and see them for what they are: shallow and empty and unltimately “uncool”.